
Site for AP Chemistry students. The content of this unit is: Electrolytic and galvanic cells, Faraday's laws, standard half-cell potentials, the Nernst equation and the prediction of the direction of redox reactions. Electrochemical cells involve the transfer of electrons from one species to another. In these chemical systems, the species that loses electrons is said to be “oxidized” and the species that gain electrons is said to be “reduced”.

20.4 Galvanic or Voltaic Cells

Chemical Concepts Demonstrated: Voltaic/galvanic cells, relative half-cell potentials


  • One of the dishes is filled with ZnSO4 and the other with HCl.
  • A strip of Zn metal is attached at one end to the posts of the electrochemistry template and is placed at the other end into the dish filled with Zn2+.
  • The hydrogen electrode is attached, placed into the HCl solution, and H2 gas is bubbled in. Insert the salt bridge.
  • The Zn2+/Zn half-cell is replaced with a Cu2+/Cu half-cell.
  • The H+/H2 half-cell is replaced with a Zn2+/Zn. (picture 2)

The potential in the absence of the salt bridge is 0.00 V. After the salt bridge is inserted, the potential of
the first set up is around + 0.76 V and the cell is a galvanic or voltaic cell. The Zn2+/Zn half-cell is the anode the H+/H2 is the cathode.

In the second set up, both the magnitude and the sign of the potential change. The potential is now roughly - 0.34 V.

Picture 2 shows the third set up. The potential is now - 1.10 V. If the leads are changed, the cell potential becomes + 1.10 V and the cell becomes a galvanic or voltaic cell.

Explanations (including important chemical equations):


With the leads connected so as to produce a cell potential of + 0.76 V, the half reactions are:

anode:Zn (s) ---> Zn 2+ (aq) + 2 e-Eo = 0.76 V
cathode:2 H + (aq) + 2 e - ---> H2 (g)Eo = 0.00 V
Zn (s) + 2 H + (aq) ---> Zn 2+ (aq) + H2 (g)Eo cell = 0.76 V

If the standard-state potential for the H+/H2 half-cell is assumed to be 0.00 V, and the potential for the anode half-reaction is equal in magnitude but opposite in sign to the standard-state potential for the Zn2+/Zn couple, then the standard-state reduction potential for the Zn2+/Zn half-cell must be - 0.76 V.

If the Zn2+/Zn half-cell is replaced with a Cu2+/Cu half-cell without reversing the leads to the voltmeter, the overall cell potential is - 0.34 V and the standard-state reduction potential for the Cu2+/Cu couple is therefore + 0.34 V.

anode:Cu (s) ---> Cu 2+ (aq) + 2 e-Eo = - 0.34 V
cathode:2 H + (aq) + 2 e - ---> H2 (g)Eo = - 0.00 V
Cu (s) + 2 H + (aq) ---> Cu 2+ (aq) + H2 (g)Eo cell = -0.34 V

If the H+/H2 half-cell is replaced with a Zn2+/Zn half-cell, the overall cell potential should be - 1.10V.

anode:Cu (s) ---> Cu 2+ (aq) + 2 e-Eo = - 0.34 V
cathode:Zn 2+ (aq) + 2 e- ---> Zn (s) Eo = - 0.76 V
Cu (s) + Zn 2+ (aq) ---> Cu 2+ (aq) + Zn (s) Eo cell = -1.10 V

To set up a voltaic cell using these half reactions, one would have to reverse the leads to the voltmeter.

​Electrochemical cells involve the transfer of electrons from one species to another. In these chemical systems, the species that loses electrons is said to be “oxidized” and the species that gain electrons is said to be “reduced”. A species cannot gain electrons unless another has lost electrons and vice versa. Oxidation and reduction go hand in hand. There are two major types of electrochemical cells: voltaic (also galled galvanic) and electrolytic. Voltaic cells produce electricity by harnessing the energy present in the flowing electrons. These reactions are spontaneous. Electrolytic cells use electrical energy to drive a redox reaction that normally would not occur because it is nonspontaneous.
Part I: Standard Cell Potentials (Voltaic Cells)

Voltaic Cell Emf

  1. Go to https://pages.uoregon.edu/tgreenbo/voltaicCellEMF.html Make the following voltaic cells: #1: Cu2+/Cu | | Ag+/Ag #2: Zn/Zn2+ | | Ag+/Ag #3: Zn/Zn2+ | | Cu2+/Cu
  2. For each of the above, place the metal in a solution of its own ions. Make sure the cells are set up so that the cell potential is a positive value, indicating that the voltaic cell is set up correctly and the redox reaction is spontaneous. (Hint: In this simulation, the anode is black and the cathode is red.)
  3. For each of the three voltaic cells, record the direction of electron flow, determine which electrode is the anode and which is the cathode, and record the cell voltage in the table on the next page.
  4. For each electrode, determine whether oxidation or reduction is taking place. Record this in the table.
  5. For each electrode, determine whether the electrode is dissolving away (becoming an ion and going in to solution) OR gaining mass (ions in solution are becoming neutral atoms that are deposited on the electrode). Record this in the table.
  6. You must click the “Off” switch to reset for the next voltaic cell.

Voltaic Cell

Analysis Questions: Part I (show setups for any calculations)

1. What is another name for a voltaic cell?
2. For the first cell, Cu-Ag:
a. Write the oxidation AND reduction half-reactions. Label each as “oxidation” or “reduction”.
b. Write the balanced, net ionic equation for the reaction.
3. For the second cell, Zn-Ag:
a. Write the oxidation AND reduction half-reactions. Label each as “oxidation” or “reduction”.
b. Write the balanced, net ionic equation for the reaction.
4. For the third cell, Zn-Cu:
a. Write the oxidation AND reduction half-reactions. Label each as “oxidation” or “reduction”.
b. Write the balanced, net ionic equation for the reaction.
Part II: Electroplating (Electrolytic Cells)

Voltaic Cell Measurements

  1. Go to http://group.chem.iastate.edu/Greenbowe/sections/projectfolder/flashfiles/electroChem/electrolysis10.html
  2. Click run experiment. pages.uoregon.edu/tgreenbo/electrolysis10.html
  3. Construct a copper electroplating cell by placing a copper anode and iron cathode in a solution of Cu2+ ions. (anode is red and cathode is black)
  4. Record the initial mass of the iron cathode in the data table.
  5. Run the simulation at a current of 2.00 amperes at 2.00 V for 5:00 minutes. Record the final mass of the iron cathode. Record in the data table and calculate the mass of copper deposited on the iron.
Analysis Questions: Part III (show setups for any calculations)
1. Is electroplating a spontaneous reaction, or does it require energy? (Look at the voltage)
2. What attracts the Cu onto the Fe electrode?
3. State the direction of electron flow through the circuit.
4. Calculate the moles of copper formed.
5. Write the Cu half reaction that takes place on the Fe electrode as Cu is deposited.
6. How many moles of electrons are transferred when one mole of Cu is formed?
7. Calculate the moles of electrons that ran through this circuit in order for the Cu to form. (Multiply the moles of Cu by the moles of electrons traveling).

== Exercise ==
Keep only the lines below with "NH2".

== Given ==
'''
**Bond strengths, calculated (gas phase, 298.15 K, from a machine-learned potential, ±0.5 kcal/mol)**

**CC(C)CCCCCN**

bond: radicals formed; bond dissociation enthalpy (kcal/mol)
C-H: [CH2]C(C)CCCCCN + hydrogen atom ([H]); 101.7
N-H: CC(C)CCCCC[NH] + hydrogen atom ([H]); 99.6
C-H: CC(C)CCC[CH]CN + hydrogen atom ([H]); 99.4
C-H: CC(C)[CH]CCCCN + hydrogen atom ([H]); 99.0
C-H: CC(C)CC[CH]CCN + hydrogen atom ([H]); 99.0
C-H: CC(C)C[CH]CCCN + hydrogen atom ([H]); 98.4
C-H: C[C](C)CCCCCN + hydrogen atom ([H]); 96.9
C-H: CC(C)CCCC[CH]N + hydrogen atom ([H]); 92.4
C-C: [CH2]CCC(C)C + [CH2]CN; 89.0
C-C: [CH2]C(C)C + [CH2]CCCN; 88.7
C-C: [CH2]CC(C)C + [CH2]CCN; 88.6
C-C: methyl radical ([CH3]) + C[CH]CCCCCN; 87.9
C-C: isopropyl radical (C[CH]C) + [CH2]CCCCN; 87.2
C-N: [CH2]CCCCC(C)C + amino radical ([NH2]); 85.3
C-C: [CH2]CCCC(C)C + [CH2]N; 81.8

**CC(=O)NCS(=O)(=O)NCCN**

N-H: CC(=O)[N]CS(=O)(=O)NCCN + hydrogen atom ([H]); 111.0
N-H: CC(=O)NCS(=O)(=O)[N]CCN + hydrogen atom ([H]); 104.5
N-H: CC(=O)NCS(=O)(=O)NCC[NH] + hydrogen atom ([H]); 100.4
C-N: CC([NH])=O + [CH2]S(=O)(=O)NCCN; 100.0
C-N: acetyl radical (C[C]=O) + [NH]CS(=O)(=O)NCCN; 99.7
C-H: [CH2]C(=O)NCS(=O)(=O)NCCN + hydrogen atom ([H]); 97.1
C-H: CC(=O)NCS(=O)(=O)N[CH]CN + hydrogen atom ([H]); 94.6
C-H: CC(=O)N[CH]S(=O)(=O)NCCN + hydrogen atom ([H]); 94.6
C-N: CC(=O)NCS([NH])(=O)=O + [CH2]CN; 94.2
C-H: CC(=O)NCS(=O)(=O)NC[CH]N + hydrogen atom ([H]); 91.0
C-C: methyl radical ([CH3]) + NCCNS(=O)(=O)CN[C]=O; 90.6
C-N: [CH2]CNS(=O)(=O)CNC(C)=O + amino radical ([NH2]); 89.6
C-C: [CH2]NS(=O)(=O)CNC(C)=O + [CH2]N; 81.6
N-S: CC(=O)NC[S](=O)=O + [NH]CCN; 77.3
C-S: [CH2]NC(C)=O + NCCN[S](=O)=O; 69.6

**CC(C)(C)c1cccc(O)c1**

C-H: CC(C)(C)c1cc[c]c(O)c1 + hydrogen atom ([H]); 113.5
C-H: CC(C)(C)c1c[c]cc(O)c1 + hydrogen atom ([H]); 112.4
C-H: CC(C)(C)c1[c]ccc(O)c1 + hydrogen atom ([H]); 112.3
C-H: CC(C)(C)c1[c]c(O)ccc1 + hydrogen atom ([H]); 112.1
C-O: CC(C)(C)c1c[c]ccc1 + hydroxyl radical ([OH]); 111.2
C-H: [CH2]C(C)(C)c1cccc(O)c1 + hydrogen atom ([H]); 102.5
C-C: tert-butyl radical (C[C](C)C) + Oc1c[c]ccc1; 98.3
O-H: CC(C)(C)c1cccc([O])c1 + hydrogen atom ([H]); 86.9
C-C: methyl radical ([CH3]) + C[C](C)c1cccc(O)c1; 76.0

**CSc1ccc(CO)nn1**

C-H: CSc1[c]cc(CO)nn1 + hydrogen atom ([H]); 112.1
C-H: CSc1c[c]c(CO)nn1 + hydrogen atom ([H]); 111.7
O-H: CSc1ccc(C[O])nn1 + hydrogen atom ([H]); 106.5
C-C: CSc1cc[c]nn1 + [CH2]O; 99.1
C-H: [CH2]Sc1ccc(CO)nn1 + hydrogen atom ([H]); 95.4
C-S: C[S] + OCc1cc[c]nn1; 86.4
C-O: [CH2]c1ccc(SC)nn1 + hydroxyl radical ([OH]); 84.1
C-H: CSc1ccc([CH]O)nn1 + hydrogen atom ([H]); 79.7
C-S: methyl radical ([CH3]) + OCc1ccc([S])nn1; 75.4

**C#Cc1cc(S)ccn1**

C-H: [C]#Cc1cc(S)ccn1 + hydrogen atom ([H]); 133.6
C-C: [C]#C + Sc1c[c]ncc1; 132.9
C-H: C#Cc1[c]c(S)ccn1 + hydrogen atom ([H]); 114.0
C-H: C#Cc1cc(S)[c]cn1 + hydrogen atom ([H]); 113.9
C-H: C#Cc1cc(S)c[c]n1 + hydrogen atom ([H]); 107.4
C-S: C#Cc1c[c]ccn1 + sulfanyl radical ([SH]); 87.9
S-H: C#Cc1cc([S])ccn1 + hydrogen atom ([H]); 84.3

**C=CC1COC(=O)C1COC**

C-H: [CH]=CC1COC(=O)C1COC + hydrogen atom ([H]); 111.7
C-H: C=[C]C1COC(=O)C1COC + hydrogen atom ([H]); 108.6
C-C: vinyl radical ([CH]=C) + COCC1[CH]COC1=O; 100.3
C-H: C=CC1[CH]OC(=O)C1COC + hydrogen atom ([H]); 97.5
C-H: [CH2]OCC1C(=O)OCC1C=C + hydrogen atom ([H]); 96.8
C-H: C=CC1COC(=O)C1[CH]OC + hydrogen atom ([H]); 95.7
C-H: C=CC1COC(=O)[C]1COC + hydrogen atom ([H]); 94.3
C-O: [CH2]C1C(=O)OCC1C=C + methoxy radical (C[O]); 86.6
'''

== Solution ==
C-N: [CH2]CCCCC(C)C + amino radical ([NH2]); 85.3
C-N: [CH2]CNS(=O)(=O)CNC(C)=O + amino radical ([NH2]); 89.6